**Given**
<<<
Relaxed crystal structures (calculated, ±0.03 eV per atom)

### MgWCl4O
Space group Cm (No. 8), 14 atoms in the conventional cell
Cell: a = 12.180 Å, b = 3.828 Å, c = 8.310 Å, β = 129.72 °
Mg ×2 at 0.7362 0.5000 0.6355
W ×2 at 0.4543 0.5000 0.9951
Cl ×2 at 0.4961 0.5000 0.3189
Cl ×2 at 0.3717 0.5000 0.6318
Cl ×2 at 0.1949 0.0000 0.1651
Cl ×2 at 0.6875 0.0000 0.7854
O ×2 at 0.4356 0.0000 0.9681
Volume 149.0 Å³ per formula unit, formation energy -10.99 eV per formula unit

---

### MgZnCl4O6
Space group P-1 (No. 2), 24 atoms in the conventional cell
Cell: a = 4.830 Å, b = 7.819 Å, c = 12.024 Å, α = 104.34 °, β = 93.63 °, γ = 94.17 °
Mg ×1 at 0.0000 0.0000 0.0000
Mg ×1 at 0.0000 0.0000 0.5000
Zn ×2 at 0.5590 0.6799 0.4493
Cl ×2 at 0.2917 0.0057 0.2528
Cl ×2 at 0.1249 0.6215 0.3159
Cl ×2 at 0.2646 0.3655 0.0203
Cl ×2 at 0.6237 0.3642 0.3884
O ×2 at 0.2653 0.0942 0.1582
O ×2 at 0.7166 0.9201 0.0994
O ×2 at 0.0354 0.7500 0.0204
O ×2 at 0.5821 0.9441 0.4579
O ×2 at 0.9223 0.9457 0.6654
O ×2 at 0.9479 0.7422 0.4150
Volume 218.6 Å³ per formula unit, formation energy -5.33 eV per formula unit

---

### RbMgCl3
Space group P6_3/mmc (No. 194), 20 atoms in the conventional cell
Cell: a = 7.021 Å, c = 11.734 Å
Rb ×2 at 0.0000 0.0000 0.0000
Rb ×2 at 0.3333 0.6667 0.7500
Mg ×4 at 0.3333 0.6667 0.1183
Cl ×6 at 0.5000 0.0000 0.0000
Cl ×6 at 0.1730 0.3461 0.2500
Volume 125.2 Å³ per formula unit, formation energy -11.44 eV per formula unit

---

### RbMgCl3
Space group P6_3/mmc (No. 194), 30 atoms in the conventional cell
Cell: a = 7.024 Å, c = 17.423 Å
Rb ×4 at 0.3333 0.6667 0.0881
Rb ×2 at 0.0000 0.0000 0.7500
Mg ×4 at 0.6667 0.3333 0.1606
Mg ×2 at 0.0000 0.0000 0.0000
Cl ×12 at 0.1660 0.3320 0.9182
Cl ×6 at 0.0135 0.5067 0.7500
Volume 124.1 Å³ per formula unit, formation energy -11.45 eV per formula unit
Same arrangement of atoms: CsMnF3, RbNiF3, CsNiF3, CsCdCl3

---

### MgW2S2Cl8
Space group P-1 (No. 2), 13 atoms in the conventional cell
Cell: a = 6.047 Å, b = 7.079 Å, c = 8.058 Å, α = 97.86 °, β = 101.83 °, γ = 101.18 °
Mg ×1 at 0.5000 0.0000 0.0000
W ×2 at 0.8444 0.2127 0.7630
S ×2 at 0.6291 0.9271 0.6957
Cl ×2 at 0.2290 0.2027 0.8986
Cl ×2 at 0.1906 0.7068 0.9391
Cl ×2 at 0.6207 0.4287 0.6982
Cl ×2 at 0.9808 0.2525 0.5235
Volume 325.5 Å³ per formula unit, formation energy -13.06 eV per formula unit

---

### MgW2S2Cl8
Space group P1 (No. 1), 13 atoms in the conventional cell
Cell: a = 6.087 Å, b = 6.922 Å, c = 8.083 Å, α = 75.63 °, β = 69.33 °, γ = 89.27 °
Mg ×1 at 0.7728 0.6034 0.4372
W ×1 at 0.1145 0.7552 0.7922
W ×1 at 0.8718 0.2477 0.2061
S ×1 at 0.3060 0.0312 0.7134
S ×1 at 0.6661 0.9735 0.2913
Cl ×1 at 0.8942 0.3673 0.8991
Cl ×1 at 0.1091 0.6424 0.1036
Cl ×1 at 0.5558 0.4598 0.2884
Cl ×1 at 0.4494 0.5516 0.7211
Cl ×1 at 0.9205 0.2711 0.4815
Cl ×1 at 0.0866 0.7496 0.5036
Cl ×1 at 0.2492 0.1578 0.1060
Cl ×1 at 0.7356 0.8455 0.8939
Volume 307.6 Å³ per formula unit, formation energy -13.87 eV per formula unit

-----

# Relaxed crystal structures (computed, from a machine-learned potential, ±5 kJ/mol per atom)

ErCoB4
Space group Pbam (No. 55), 24 atoms in the conventional cell
Cell: a = 5.857 Å, b = 11.343 Å, c = 3.340 Å
Er ×4 at 0.8720 0.1499 0.0000; neighbours 14 B at 2.55–2.68 Å, 4 Co at 2.96–3.05 Å, 5 Er at 3.34–3.72 Å
Co ×4 at 0.8651 0.4106 0.0000; neighbours 10 B at 2.17–2.28 Å, 3 Co at 2.57–3.34 Å, 4 Er at 2.96–3.05 Å
B ×4 at 0.6120 0.0465 0.5000; neighbours 3 B at 1.68–1.72 Å, 4 Co at 2.26–2.28 Å, 2 Er at 2.55 Å
>>>

**Exercise**
Keep only the lines further up with "Volume".

**Solution**
Volume 149.0 Å³ per formula unit, formation energy -10.99 eV per formula unit
Volume 218.6 Å³ per formula unit, formation energy -5.33 eV per formula unit
Volume 125.2 Å³ per formula unit, formation energy -11.44 eV per formula unit
Volume 124.1 Å³ per formula unit, formation energy -11.45 eV per formula unit
Volume 325.5 Å³ per formula unit, formation energy -13.06 eV per formula unit
Volume 307.6 Å³ per formula unit, formation energy -13.87 eV per formula unit